Cannabis vs Anti-Inflammatories

In your research surrounding cannabis, you may have compared it to other substances. “Cannabis vs. opioids,” “cannabis vs. alcohol,” “Cannabis vs. sleeping pills,” and so on. But what about comparing cannabis to more innocuous substances, like ibuprofen (aka Advil, Nurofen, Motrin etc.) and other such non-steroidal anti-inflammatory drugs (NSAIDs)? The fact is, there are things in your medicine cabinet that could do you some real harm — things that you may not expect to do you harm otherwise.
What follows is calculated results that someone left in the page.
+++
# Polymorphs of NaMgCu2O3 (calculated, ±7 meV/atom)

a) Pmmm, 83.3 Å³ per formula unit, energy above the lowest 141 meV/atom; a = 3.053 Å, b = 3.606 Å, c = 7.567 Å
   Na (0.500, 0.000, 0.500): 8 O at 2.36–2.89 Å
   Mg (0.500, 0.000, 0.000): 4 O at 2.03 Å
   Cu (0.000, 0.500, 0.250): 3 O at 1.89 Å
   O (0.000, 0.000, 0.824): 2 Cu at 1.89 Å, 2 Mg at 2.03 Å, 2 Na at 2.89 Å
   O (0.000, 0.500, 0.500): 2 Cu at 1.89 Å, 4 Na at 2.36 Å

b) P1, 82.5 Å³ per formula unit, energy above the lowest 0 meV/atom; a = 3.128 Å, b = 5.238 Å, c = 5.647 Å, α = 111.3 °, β = 105.4 °, γ = 90.8 °
   Na (0.610, 0.914, 0.782): 5 O at 2.30–2.42 Å
   Mg (0.380, 0.146, 0.294): 5 O at 2.01–2.16 Å
   Cu (0.876, 0.674, 0.244): 4 O at 1.82–2.21 Å
   Cu (0.110, 0.397, 0.776): 2 O at 1.84–1.86 Å
   O (0.823, 0.304, 0.165): 1 Cu at 1.82 Å, 2 Mg at 2.01 Å, 1 Na at 2.30 Å
   O (0.979, 0.043, 0.513): 2 Cu at 1.86–1.93 Å, 2 Mg at 2.15 Å, 2 Na at 2.40–2.42 Å
   O (0.223, 0.752, 0.027): 3 Cu at 1.84–2.21 Å, 1 Mg at 2.02 Å, 2 Na at 2.41 Å

c) C2/m, 113.4 Å³ per formula unit, energy above the lowest 189 meV/atom; a = 9.746 Å, b = 3.997 Å, c = 7.083 Å, β = 124.7 °
   Na (0.500, 0.500, 0.000): 2 O at 2.25 Å
   Mg (0.500, 0.500, 0.500): 4 O at 1.98–2.00 Å
   Cu (0.347, 0.000, 0.165): 4 O at 1.96–2.01 Å
   O (0.644, 0.500, 0.840): 1 Mg at 1.98 Å, 3 Cu at 2.00 Å, 1 Na at 2.25 Å
   O (0.500, 0.000, 0.500): 2 Cu at 1.96 Å, 2 Mg at 2.00 Å


# Polymorphs of NaMgFeO2

a) P1, 73.4 Å³ per formula unit, energy above the lowest 151 meV/atom
   Na: 3 O at 2.36–2.40 Å
   Mg: 3 O at 1.97 Å
   Fe: 4 O at 1.95–2.11 Å
   O: 1 Fe at 1.96 Å, 3 Mg at 1.97 Å
   O: 3 Fe at 1.95–2.11 Å, 3 Na at 2.36–2.40 Å

b) P3m1, 62.8 Å³ per formula unit, energy above the lowest 70 meV/atom
   Na: 6 O at 2.39–2.41 Å
   Mg: 3 O at 1.95 Å
   Fe: 3 O at 2.00 Å
   O: 3 Fe at 2.00 Å, 3 Na at 2.41 Å
   O: 3 Mg at 1.95 Å, 3 Na at 2.39 Å

c) I4mm, 58.6 Å³ per formula unit, energy above the lowest 0 meV/atom
   Na: 5 O at 2.22–2.27 Å
   Mg: 5 O at 1.99–2.24 Å
   Fe: 2 O at 1.82–1.87 Å
   O: 1 Fe at 1.87 Å, 4 Mg at 2.24 Å, 1 Na at 2.27 Å
   O: 1 Fe at 1.82 Å, 1 Mg at 1.99 Å, 4 Na at 2.22 Å


Relaxed crystal structures (calculated, from a machine-learned potential, ±1.2 kcal/mol per atom)

Ba3MnN3
Space group P6_3/m (No. 176), 14 atoms in the conventional cell
Cell: a = 8.075 Å, c = 5.501 Å
Ba ×6 at 0.6381 0.7258 0.7500; neighbours 5 N at 2.81–3.08 Å
Mn ×2 at 0.3333 0.6667 0.2500; neighbours 3 N at 1.73 Å
N ×6 at 0.8731 0.5546 0.7500; neighbours 1 Mn at 1.73 Å, 5 Ba at 2.81–3.08 Å
Volume 155.3 Å³ per formula unit, formation energy -110 kcal/mol
Same arrangement of atoms: Ba3VN3, Sr3CrN3, Sr3FeN3, Sr3WN3

---

Ba3Mn3N5
Space group P-1 (No. 2), 22 atoms in the conventional cell
Cell: a = 5.949 Å, b = 7.658 Å, c = 8.907 Å, α = 109.20 °, β = 104.74 °, γ = 97.48 °
Ba ×2 at 0.7834 0.4184 0.6000; neighbours 7 N at 2.60–3.49 Å
Ba ×2 at 0.6580 0.8586 0.8784; neighbours 8 N at 2.79–3.29 Å
Ba ×2 at 0.6716 0.6834 0.2221; neighbours 6 N at 2.66–3.51 Å
Mn ×2 at 0.9121 0.3250 0.9773; neighbours 4 N at 1.79–1.88 Å, 1 Mn at 2.60 Å
Mn ×2 at 0.6809 0.9767 0.5848; neighbours 4 N at 1.95–2.00 Å, 2 Mn at 2.44–2.62 Å
Mn ×2 at 0.0774 0.8820 0.7012; neighbours 4 N at 2.03–2.15 Å, 1 Mn at 2.62 Å
N ×2 at 0.9342 0.1217 0.8041; neighbours 3 Mn at 1.84–2.15 Å, 4 Ba at 2.72–3.42 Å
N ×2 at 0.7503 0.7263 0.5416; neighbours 2 Mn at 1.95–2.03 Å, 5 Ba at 2.60–3.49 Å
N ×2 at 0.7843 0.5167 0.9230; neighbours 2 Mn at 1.85–1.88 Å, 4 Ba at 2.68–2.94 Å
+++
Back to the page.
Like aspirin, ibuprofen is a non-steroidal anti-inflammatory drug (NSAID) used to control pain, fever and inflammation. Ibuprofen is often used for migraines, painful periods and rheumatoid arthritis. Most NSAIDs are generally available without prescription, and are one of the most commonly-used classes of drugs in the world. Sometimes, NSAIDs like ibuprofen and aspirin are combined with caffeine in order to exponentiate the pain-killing effects. Unlike aspirin, however, ibuprofen has the advantage of a lowered risk of gastrointestinal bleeding.
Ibuprofen is generally considered one of the safer NSAIDs. Still, there are some pretty nasty side-effects like heart, kidney and liver failure, as well as an increased risk of heart attack or asthma at high doses. Other, less serious, side-effects include heartburn, rash and dizziness. As an anti-inflammatory, ibuprofen is one of the weaker NSAIDs, but stronger NSAIDs (e.g. mefenamic acid, indometacin) carry with them increased chances of organ failure.
Gastrointestinal bleeding is perhaps one of the most common complications caused by NSAID overdose, especially in those who suffer from disorders like Crohn’s disease, ulcerative colitis and other such gastrointestinal problems. The fact that issues like irritable bowel syndrome (IBS) could be caused by an endocannabinoid deficiency, on top of the chance of developing gastrointestinal bleeding, suggests that cannabis may be a better medicine of choice than NSAIDs for many people.

NSAIDs are generally quite a “safe” drug, but there are still many deaths where NSAID overdose could be one of the direct causes. Usually, taking too many NSAIDs results in a lot of vomiting, dizziness and diarrhea, but for some it can be risky should they have health concerns like epilepsy, asthma or are taking lithium for bipolar disorder/depression.
According to this FDA document, approximately 103,000 people per year are hospitalized due to NSAID overdose. However, the number of deaths due to NSAID overdose are not huge considering the millions if not billions of ibuprofen tablets being distributed over the counter every year. Conservative figures suggest that around 3443 deaths per year are caused by gastrointestinal bleeding by NSAID overuse. Of this, there are probably no more than around 300 deaths attributable to ibuprofen itself. This study is from around the year 2000, though, and the numbers may be different nowadays.
Yet, some more shocking figures in the FDA document cited above suggest that deaths via NSAID overdose might be as high as 16,500 per year. This would put the yearly death toll of NSAID overdose higher than the yearly deaths caused by prescription opioid overdose! This document by Drug War Facts cites a 1997 study suggesting that NSAIDs account for 76,000 hospitalizations and 7,600 deaths. Interestingly, this document also details that there have been no deaths attributable to cannabis alone!
'''
# Relaxed crystal structure (computed, from a machine-learned potential, ±5 kJ/mol per atom)

### SmZnTl
Space group P6_3mc (No. 186), 6 atoms in the conventional cell
Cell: a = 4.664 Å, c = 7.424 Å
Sm ×2 at 0.0000 0.0000 0.5059; neighbours 6 Zn at 3.09–3.47 Å, 6 Tl at 3.16–3.39 Å, 8 Sm at 3.71–4.66 Å
Tl ×2 at 0.3333 0.6667 0.2834; neighbours 4 Zn at 2.75–3.17 Å, 6 Sm at 3.16–3.39 Å
Zn ×2 at 0.3333 0.6667 0.7108; neighbours 4 Tl at 2.75–3.17 Å, 6 Sm at 3.09–3.47 Å
Volume 69.9 Å³ per formula unit, formation energy -151 kJ/mol

# Relaxed crystal structure (±0.05 eV/atom)

SmTm3
Space group P6_3/mmc (No. 194), 8 atoms in the conventional cell
Cell: a = 7.073 Å, c = 5.622 Å
Sm ×2 at 0.3333 0.6667 0.7500; neighbours 12 Tm at 3.48–3.54 Å
Tm ×6 at 0.1656 0.3312 0.2500; neighbours 8 Tm at 3.47–3.56 Å, 4 Sm at 3.48–3.54 Å
Volume 121.8 Å³ per formula unit, formation energy 0.004 eV/atom
Same arrangement of atoms: K3Ti, Sc3As, BaCa3, Ti3In
'''
Though high numbers of death by overdose are unlikely considering the margin of safety of NSAIDs, there are still deaths caused by it. Also, as NSAIDs might not work for all types of pain, there could be many people taking it for no reason at all. Also, considering the ubiquity of substances that can interact with NSAIDs (like caffeine and acetaminophen (paracetamol)), on top of the fact that it is very easy to take too many ibuprofens without realizing it, a person could quite easily overdose on NSAIDs and not know until it’s too late.
[simulation data, not part of this article]
____________
# Crystal structures (computed, machine-learned potential, ±3 kJ/mol per atom)

### La2GaFeO6
Space group P2_1/c (No. 14), 20 atoms in the conventional cell
Cell: a = 5.517 Å, b = 5.524 Å, c = 9.547 Å, β = 125.26 °
La ×4 at 0.7566 0.4698 0.2502
Ga ×2 at 0.0000 0.0000 0.5000
Fe ×2 at 0.5000 0.0000 0.0000
O ×4 at 0.3201 0.5124 0.2481
O ×4 at 0.7596 0.7167 0.0385
O ×4 at 0.8217 0.2800 0.5386
Volume 118.8 Å³ per formula unit, formation energy -2855 kJ/mol

### LiO8
Space group P1 (No. 1), 9 atoms in the conventional cell
Cell: a = 3.547 Å, b = 6.795 Å, c = 7.107 Å, α = 116.64 °, β = 98.50 °, γ = 92.60 °
Li ×1 at 0.4917 0.7631 0.7568
O ×1 at 0.8973 0.2771 0.2011
O ×1 at 0.0980 0.2412 0.3319
O ×1 at 0.9557 0.7219 0.6487
O ×1 at 0.0276 0.8028 0.8646
O ×1 at 0.4040 0.6659 0.2258
O ×1 at 0.6115 0.3389 0.7673
O ×1 at 0.5853 0.8435 0.2808
O ×1 at 0.4290 0.1788 0.7563
Volume 150.2 Å³ per formula unit, formation energy -274 kJ/mol

* * *

Crystal structures (calculated, from a machine-learned potential, ±0.05 eV per atom)

### TlBa2MgYMn2O7
Space group P1 (No. 1), 14 atoms in the conventional cell
Cell: a = 3.568 Å, b = 4.178 Å, c = 15.008 Å, α = 97.89 °, β = 96.43 °, γ = 90.09 °
Ba ×1 at 0.5679 0.7013 0.1579; neighbours 6 O at 2.53–2.99 Å
Ba ×1 at 0.4151 0.5346 0.8351; neighbours 6 O at 2.53–3.07 Å
Y ×1 at 0.5240 0.8514 0.4496; neighbours 6 O at 2.16–2.44 Å
Mg ×1 at 0.1429 0.4128 0.5747; neighbours 5 O at 2.01–2.12 Å
Mn ×1 at 0.0319 0.2877 0.3217; neighbours 4 O at 1.94–2.17 Å
Mn ×1 at 0.7527 0.9606 0.6728; neighbours 4 O at 1.95–2.16 Å
Tl ×1 at 0.9991 0.0672 0.9959; neighbours 4 O at 2.30–2.96 Å
O ×1 at 0.1170 0.2329 0.1954; neighbours 1 Mn at 1.94 Å, 4 Ba at 2.69–2.91 Å, 1 Tl at 2.96 Å
O ×1 at 0.3645 0.3506 0.4482; neighbours 1 Mn at 2.11 Å, 1 Mg at 2.12 Å, 2 Y at 2.16 Å
O ×1 at 0.9352 0.8020 0.3491; neighbours 2 Mn at 2.16 Å, 2 Y at 2.21–2.44 Å, 1 Ba at 2.99 Å
O ×1 at 0.0676 0.9040 0.5568; neighbours 2 Mg at 2.12 Å, 1 Mn at 2.16 Å, 2 Y at 2.37–2.40 Å
O ×1 at 0.5026 0.4160 0.9965; neighbours 2 Tl at 2.30 Å, 2 Ba at 2.53 Å
O ×1 at 0.6612 0.4471 0.6438; neighbours 2 Mg at 2.01–2.10 Å, 2 Mn at 2.15 Å, 1 Ba at 3.07 Å
O ×1 at 0.9183 0.0317 0.8026; neighbours 1 Mn at 1.95 Å, 4 Ba at 2.70–2.87 Å, 1 Tl at 2.87 Å
Volume 220.2 Å³ per formula unit, formation energy -34.75 eV per formula unit

---

### Ba2MgMnWO6
Space group P1 (No. 1), 11 atoms in the conventional cell
Cell: a = 6.028 Å, b = 6.037 Å, c = 6.641 Å, α = 91.65 °, β = 111.50 °, γ = 118.79 °
Ba ×1 at 0.6473 0.8271 0.4553; neighbours 8 O at 2.60–3.62 Å
Ba ×1 at 0.4433 0.2289 0.6917; neighbours 8 O at 2.56–3.58 Å
Mg ×1 at 0.1618 0.5894 0.7818; neighbours 3 O at 1.90 Å
Mn ×1 at 0.9415 0.9761 0.9727; neighbours 5 O at 2.04–2.53 Å
W ×1 at 0.8804 0.4275 0.2675; neighbours 3 O at 1.77–1.80 Å
O ×1 at 0.0728 0.8520 0.7756; neighbours 1 Mg at 1.90 Å, 1 Mn at 2.04 Å, 2 Ba at 2.56–2.60 Å
O ×1 at 0.5891 0.3550 0.3215; neighbours 1 W at 1.77 Å, 3 Ba at 2.77–3.48 Å
O ×1 at 0.5224 0.6870 0.7989; neighbours 1 Mg at 1.91 Å, 1 Mn at 2.06 Å, 3 Ba at 2.60–3.58 Å
O ×1 at 0.9136 0.2414 0.7844; neighbours 1 Mg at 1.91 Å, 1 Mn at 2.09 Å, 3 Ba at 2.62–3.50 Å
O ×1 at 0.9765 0.1864 0.2757; neighbours 1 W at 1.80 Å, 1 Mn at 2.23 Å, 2 Ba at 2.79–3.03 Å
O ×1 at 0.1014 0.7541 0.2603; neighbours 1 W at 1.79 Å, 1 Mn at 2.53 Å, 3 Ba at 2.85–3.62 Å
Volume 190.7 Å³ per formula unit, formation energy -25.90 eV per formula unit

---

### BaMg6Mo
Space group P4/mmm (No. 123), 8 atoms in the conventional cell
____________
The article goes on here.
Cannabis, by contrast, does not have this danger. Yes, there may be some euphoria associated with using cannabis for pain or inflammation, but the chances of overdosing and dying on cannabis are even lower than many everyday drugs that we do not even think twice about consuming!
Indeed, this cannabis-induced euphoria could even be said to be a positive not only for the pain-relieving qualities, but also because it tells the body when it’s had enough. You cannot overdose on THC — which is structurally similar to the naturally-occurring, “runner’s high”-causing neurotransmitter anandamide (an endocannabinoid) — because endocannabinoids engage in “retrograde signalling”. This means that feedback mechanisms in the body tell other neurotransmitters to “slow down” if they are firing too fast.
Though NSAIDs are generally quite safe in low doses, cannabis still has them beat in terms of safety, no matter at what dose! Whilst I don’t want to downplay the importance of NSAIDs entirely, as well as the fact that they prove immensely useful for millions the world over, but cannabis could be a new frontier in creating medications that are naturally-derived and much safer than many other medicines out there at the moment. In the next 50 years time, we could be seeing NSAIDs replaced entirely by ultra-safe, highly specific cannabis-made medications!
If you want to find out more about medical marijuana head over to and get in touch. Don’t hesitate to contact us if you feel you’re in need of a physician’s recommendation and MMIC.